GreenWatch Sunday Morning TV- Redheaded and Greater Yellowlegs
Happy Mothers Day to all of you mothers out there, and to all of you that have mothers!
Among other things, for me, birds have a link to Mothers Day in that the celebration always falls during spring migration season. I have spent countless Mother Days with my spouse looking at birds, almost always with our two now grown children. For instance yesterday we went to Presque Isle Park in Erie Pa to experience the wonderful spring warbler mgration. We cherish these kinds of family trips. After almost 40 years our relationships remain intact, so thats a good thing.
Todays video ”Wild Hamburg” shot last week in Hamburg NY at the Lakeside Memorial Park, takes a look at two interesting bird species that are both unusual and are in our area
The Red-headed Woodpecker is a delightful bird that is one of our most uncommon birds. It is considered to be in decline across its range. In Canada, it is listed as threatened. The bird depicted in this video may already be a mother, and may be about to become a mother.
This bird is strikingly colored with a distinct darkish red head, and a black and white body. Adult males and females are identical in plumage.
The second bird focused on in this video is the Greater Yellowlegs. This spectacular shorebird is listed as common in our area, and it is one of my favorite shorebirds. During spring and fall it is common along shorelines including streams, and in shallow wetlands and exposed mudflats. It breeds to the north often in forests and muskegs.
Because of its breeding habitat, is not a bird that is especially easy to find. So the spring and fall migrations are the best times. When you do find them during these seasons, they are often not alone.
The shorebird migration brings these birds along with lots of other shorebirds including some seen in this video (Solitary Sandpiper, Lesser Yellowlegs, Spotted Sandpiper) which often migrate, socialize, and feed together. One friend this week saw as many as 30 Greater Yellowlegs in a wet area near Eden. Fun to watch and to listen to.
Please enjoy this short local video. Next week we will have warblers!
More Links:
Red-headed Woodpecker (Audubon)
Looking Back
On May 5, 2015 we posted this article at the Public.
It was a hopeful look at what then was a new initiative by New York Governor Cuomo to promote darker corridors for nightime migrating birds. Birds and buildings, especially night-lighted buildings often collide, resulting in bird deaths. I was even part of a group of concerned citizens that brought a law-suit against the inconsiderate plans to build a tall residential building on Buffalo’s Waterfront, adjacent to the Bell Slip. We brought the lawsuit against Queen City Landing and the City because we felt that the City of Buffalo as the lead SEQRA agency on the project had not taken a hard look at the environmental impacts of this building on both birds and human well-being and health. It is not only located at the gateway to the Niagara River Globally Significant Important Bird area, but is being built on a costly publically funded brownfield remediation site. Your taxpayer dollars are being spent to potentially develop this bird deadly site.
Last week the Fourth Department (Appellate Division) of New Yorks Supreme Court denied our appeal saying that in essence, all environmental considerations had been properly evaluated. While we are convinced of the oppposite, this shows how powerful development interests can be in overriding environmental and human health concerns under SEQRA. Currently the emaciated state of SEQRA is being evaluated for futher reductions and diminishment. In the age of Trump, the conservative business community that rules our local, state, and national political and judicial landscape continues to promote anti-environmental contexts in favor of developers. The good news is that those of us that have filed this lawsuit have vowed this week to not give up. We are going to challenge the ruling. We are in it to win it.
Meanwhile the Buffalo News published a story on the most recent ruling that gives an overview of the case.
Appeals Court Upholds Queen City Landing approvals
What is most disenheartening are some of the public comments to this article. While many are focused on important issues such as privatization and social segregation, many take on the bird issues with entreaties focused on “evolution will let the smart birds that learn to fly around the building live”. At least these commentors seem to believe in evolution. Yay!
While I do not fear the NIMBY comments to which I respond “I am such a tree-hugger that trees hug me” the seemingly factual representations in the expert opiniators shows a certain level of both ignorance, willful ignorance, and dangerous lack of intellect.
There are some fully scientific observations that apply. The shoreline of the Lake at this location is a migratory bird area. It is seasonal in that there are migrating birds in spring, summer, winter, and fall. In the spring, a period that is covered by Governor Cuomo’s Lights Out New York policy, our local Lake Erie shoreline is often enshrouded with deep fog and other nasty weather conditions. A bird is likely in the early morning hours to be drawn to light emitting through the fog. Birds will and do collide with tall buildings. And some birds eyesite and brains do not allow them to fully distinquish between a large window reflecting for instance a horizon that appears to be Lake Erie, and a solid surface. Birds do fly fast, do collide, and do die. This does not allow them to learn not to do it next time, even if they survive, which many do not. Its a complicated story. The location of this building will have consequences as do other nearaby facilities including downtown buildings and nearby wind turbines. While many of you have expressed vibrant and positive concerns about environmental impacts of development choice, if not you, people that you know, and and a wider culture seem not to care. But I do.
Someones have to think about the birds and how decling populations and links to declining biodiversity and links to earths biological instability will effect future generations. I welcome your comments, opinions, and support.
Nearly 400 Birds Migrate Hundreds of Miles only to fatally crash into Texas Building
Huffpost, 7 March 2017

[To do]
Repeat everything further on word for word.

[Input]
# Electron affinities of radicals (computed, isolated molecules, 298.15 K, from a machine-learned potential, ±2 kJ/mol)

| radical | anion | electron affinity (kJ/mol) |
| --- | --- | --- |
| [CH2]C(=O)NCC(C)CCN | [CH2-]C(=O)NCC(C)CCN | 163 |
| CC(=O)[N]CC(C)CCN | CC(=O)[N-]CC(C)CCN | 278 |
| CC(=O)NCC(C)CC[NH] | CC(=O)NCC(C)CC[NH-] | 97 |
| [CH2]C(=O)NCC(C)CCO | [CH2-]C(=O)NCC(C)CCO | 148 |
| CC(=O)[N]CC(C)CCO | CC(=O)[N-]CC(C)CCO | 292 |
| [CH2]C(=O)NCC(C)COC(C)=O | [CH2-]C(=O)NCC(C)COC(C)=O | 159 |
| CC(=O)[N]CC(C)COC(C)=O | CC(=O)[N-]CC(C)COC(C)=O | 272 |
| [CH2]C(=O)OCC(C)CNC(C)=O | [CH2-]C(=O)OCC(C)CNC(C)=O | 230 |
| [CH2]C(=O)NCC(C)CS(C)(=O)=O | [CH2-]C(=O)NCC(C)CS(C)(=O)=O | 193 |
| CC(=O)[N]CC(C)CS(C)(=O)=O | CC(=O)[N-]CC(C)CS(C)(=O)=O | 318 |
| CC(=O)NCC(C)[CH]S(C)(=O)=O | CC(=O)NCC(C)[CH-]S(C)(=O)=O | 231 |
| [CH2]S(=O)(=O)CC(C)CNC(C)=O | [CH2-]S(=O)(=O)CC(C)CNC(C)=O | 255 |


**Proton affinities (computed, gas phase, 298.15 K, ±0.02 eV)**

CC(=O)CC(=S)c1ccc(Cl)cc1:

ion formed: atom | proton affinity (eV)
CC(=[OH+])CC(=S)c1ccc(Cl)cc1: O | 9.033
CC(=O)CC(=[SH+])c1ccc(Cl)cc1: S | 8.985

CC(=O)OCC(=O)NC[SiH3]:

CC(=O)OCC(=[OH+])NC[SiH3]: O | 9.445

NNC1OCNC(F)(OC(=O)c2cncnc2S(N)(=O)=O)C1(F)Br:

NS(=O)(=O)c1ncncc1C(=O)OC1(F)NCOC(N[NH3+])C1(F)Br: N | 9.608
N[NH2+]C1OCNC(F)(OC(=O)c2cncnc2S(N)(=O)=O)C1(F)Br: N | 9.543
NNC1OC[NH2+]C(F)(OC(=O)c2cncnc2S(N)(=O)=O)C1(F)Br: N | 9.380
NNC1OCNC(F)(OC(=O)c2cnc[nH+]c2S(N)(=O)=O)C1(F)Br: N | 9.094
NNC1OCNC(F)(OC(=O)c2c[nH+]cnc2S(N)(=O)=O)C1(F)Br: N | 8.880
NNC1OCNC(F)(OC(=[OH+])c2cncnc2S(N)(=O)=O)C1(F)Br: O | 8.673
NNC1OCNC(F)(OC(=O)c2cncnc2S(N)(=O)=[OH+])C1(F)Br: O | 8.542

COC(C)=NCS(C)(=O)=O:

COC(C)=[NH+]CS(C)(=O)=O: N | 9.605


## Enthalpies of homolysis, computed (isolated molecules, 298.15 K, ±0.5 kcal/mol)

### CCCCC(F)Br

bond: radicals formed | enthalpy of homolysis (kcal/mol)
C-C: [CH3] + [CH2]CCC(F)Br | 89.4
C-C: [CH2]C + [CH2]CC(F)Br | 89.0
C-C: [CH2]CC + [CH2]C(F)Br | 88.9
C-C: [CH2]CCC + F[CH]Br | 93.0
C-F: CCCC[CH]Br + [F] | 111.9
C-Br: CCCC[CH]F + [Br] | 71.0
C-H: [CH2]CCCC(F)Br + [H] | 101.6
C-H: C[CH]CCC(F)Br + [H] | 98.5
C-H: CC[CH]CC(F)Br + [H] | 99.5
C-H: CCC[CH]C(F)Br + [H] | 97.7
C-H: CCCC[C](F)Br + [H] | 98.3

### NCCC(=O)CCO

C-N: [NH2] + [CH2]CC(=O)CCO | 86.9
C-C: [CH2]N + [CH2]C(=O)CCO | 78.1
C-C: [CH2]CN + O=[C]CCO | 86.7
C-C: NCC[C]=O + [CH2]CO | 86.8
C-C: [CH2]C(=O)CCN + [CH2]O | 83.3
C-O: [CH2]CC(=O)CCN + [OH] | 96.2
N-H: [NH]CCC(=O)CCO + [H] | 100.9
C-H: N[CH]CC(=O)CCO + [H] | 92.2
C-H: NC[CH]C(=O)CCO + [H] | 93.3
C-H: NCCC(=O)[CH]CO + [H] | 94.0
C-H: NCCC(=O)C[CH]O + [H] | 94.7
O-H: NCCC(=O)CC[O] + [H] | 107.5

### COc1nn[nH]c1N

C-O: [CH3] + Nc1[nH]nnc1[O] | 55.1
C-O: C[O] + Nc1[c]nn[nH]1 | 108.0
C-N: COc1[c][nH]nn1 + [NH2] | 111.1
C-H: [CH2]Oc1nn[nH]c1N + [H] | 98.6
N-H: COC1=C(N)[N]N=N1 + [H] | 81.0
N-H: COc1nn[nH]c1[NH] + [H] | 79.8

[Result]
# Electron affinities of radicals (computed, isolated molecules, 298.15 K, from a machine-learned potential, ±2 kJ/mol)

| radical | anion | electron affinity (kJ/mol) |
| --- | --- | --- |
| [CH2]C(=O)NCC(C)CCN | [CH2-]C(=O)NCC(C)CCN | 163 |
| CC(=O)[N]CC(C)CCN | CC(=O)[N-]CC(C)CCN | 278 |
| CC(=O)NCC(C)CC[NH] | CC(=O)NCC(C)CC[NH-] | 97 |
| [CH2]C(=O)NCC(C)CCO | [CH2-]C(=O)NCC(C)CCO | 148 |
| CC(=O)[N]CC(C)CCO | CC(=O)[N-]CC(C)CCO | 292 |
| [CH2]C(=O)NCC(C)COC(C)=O | [CH2-]C(=O)NCC(C)COC(C)=O | 159 |
| CC(=O)[N]CC(C)COC(C)=O | CC(=O)[N-]CC(C)COC(C)=O | 272 |
| [CH2]C(=O)OCC(C)CNC(C)=O | [CH2-]C(=O)OCC(C)CNC(C)=O | 230 |
| [CH2]C(=O)NCC(C)CS(C)(=O)=O | [CH2-]C(=O)NCC(C)CS(C)(=O)=O | 193 |
| CC(=O)[N]CC(C)CS(C)(=O)=O | CC(=O)[N-]CC(C)CS(C)(=O)=O | 318 |
| CC(=O)NCC(C)[CH]S(C)(=O)=O | CC(=O)NCC(C)[CH-]S(C)(=O)=O | 231 |
| [CH2]S(=O)(=O)CC(C)CNC(C)=O | [CH2-]S(=O)(=O)CC(C)CNC(C)=O | 255 |


**Proton affinities (computed, gas phase, 298.15 K, ±0.02 eV)**

CC(=O)CC(=S)c1ccc(Cl)cc1:

ion formed: atom | proton affinity (eV)
CC(=[OH+])CC(=S)c1ccc(Cl)cc1: O | 9.033
CC(=O)CC(=[SH+])c1ccc(Cl)cc1: S | 8.985

CC(=O)OCC(=O)NC[SiH3]:

CC(=O)OCC(=[OH+])NC[SiH3]: O | 9.445

NNC1OCNC(F)(OC(=O)c2cncnc2S(N)(=O)=O)C1(F)Br:

NS(=O)(=O)c1ncncc1C(=O)OC1(F)NCOC(N[NH3+])C1(F)Br: N | 9.608
N[NH2+]C1OCNC(F)(OC(=O)c2cncnc2S(N)(=O)=O)C1(F)Br: N | 9.543
NNC1OC[NH2+]C(F)(OC(=O)c2cncnc2S(N)(=O)=O)C1(F)Br: N | 9.380
NNC1OCNC(F)(OC(=O)c2cnc[nH+]c2S(N)(=O)=O)C1(F)Br: N | 9.094
NNC1OCNC(F)(OC(=O)c2c[nH+]cnc2S(N)(=O)=O)C1(F)Br: N | 8.880
NNC1OCNC(F)(OC(=[OH+])c2cncnc2S(N)(=O)=O)C1(F)Br: O | 8.673
NNC1OCNC(F)(OC(=O)c2cncnc2S(N)(=O)=[OH+])C1(F)Br: O | 8.542

COC(C)=NCS(C)(=O)=O:

COC(C)=[NH+]CS(C)(=O)=O: N | 9.605


## Enthalpies of homolysis, computed (isolated molecules, 298.15 K, ±0.5 kcal/mol)

### CCCCC(F)Br

bond: radicals formed | enthalpy of homolysis (kcal/mol)
C-C: [CH3] + [CH2]CCC(F)Br | 89.4
C-C: [CH2]C + [CH2]CC(F)Br | 89.0
C-C: [CH2]CC + [CH2]C(F)Br | 88.9
C-C: [CH2]CCC + F[CH]Br | 93.0
C-F: CCCC[CH]Br + [F] | 111.9
C-Br: CCCC[CH]F + [Br] | 71.0
C-H: [CH2]CCCC(F)Br + [H] | 101.6
C-H: C[CH]CCC(F)Br + [H] | 98.5
C-H: CC[CH]CC(F)Br + [H] | 99.5
C-H: CCC[CH]C(F)Br + [H] | 97.7
C-H: CCCC[C](F)Br + [H] | 98.3

### NCCC(=O)CCO

C-N: [NH2] + [CH2]CC(=O)CCO | 86.9
C-C: [CH2]N + [CH2]C(=O)CCO | 78.1
C-C: [CH2]CN + O=[C]CCO | 86.7
C-C: NCC[C]=O + [CH2]CO | 86.8
C-C: [CH2]C(=O)CCN + [CH2]O | 83.3
C-O: [CH2]CC(=O)CCN + [OH] | 96.2
N-H: [NH]CCC(=O)CCO + [H] | 100.9
C-H: N[CH]CC(=O)CCO + [H] | 92.2
C-H: NC[CH]C(=O)CCO + [H] | 93.3
C-H: NCCC(=O)[CH]CO + [H] | 94.0
C-H: NCCC(=O)C[CH]O + [H] | 94.7
O-H: NCCC(=O)CC[O] + [H] | 107.5

### COc1nn[nH]c1N

C-O: [CH3] + Nc1[nH]nnc1[O] | 55.1
C-O: C[O] + Nc1[c]nn[nH]1 | 108.0
C-N: COc1[c][nH]nn1 + [NH2] | 111.1
C-H: [CH2]Oc1nn[nH]c1N + [H] | 98.6
N-H: COC1=C(N)[N]N=N1 + [H] | 81.0
N-H: COc1nn[nH]c1[NH] + [H] | 79.8